== Data ==
'''
## Relaxed crystal structures (computed, ±0.05 eV/atom)

### Mg5Si9
Space group P1 (No. 1), 28 atoms in the conventional cell
Cell: a = 7.017 Å, b = 7.042 Å, c = 12.482 Å, α = 76.09 °, β = 82.01 °, γ = 61.92 °
Mg ×1 at 0.9767 0.5458 0.7360
Mg ×1 at 0.9682 0.1738 0.3787
Mg ×1 at 0.5873 0.8723 0.5302
Mg ×1 at 0.4033 0.3018 0.3707
Mg ×1 at 0.8300 0.3673 0.5846
Mg ×1 at 0.1058 0.6674 0.4724
Mg ×1 at 0.1578 0.2664 0.1438
Mg ×1 at 0.2004 0.6527 0.9045
Mg ×1 at 0.7504 0.8618 0.1133
Mg ×1 at 0.3931 0.1015 0.9321
Si ×1 at 0.2712 0.6265 0.1563
Si ×1 at 0.6730 0.4751 0.9022
Si ×1 at 0.7847 0.9241 0.3200
Si ×1 at 0.2217 0.9680 0.7104
Si ×1 at 0.4256 0.9342 0.3081
Si ×1 at 0.7533 0.0193 0.7777
Si ×1 at 0.6035 0.5809 0.2300
Si ×1 at 0.4186 0.3411 0.7325
Si ×1 at 0.8060 0.1952 0.1672
Si ×1 at 0.9699 0.9413 0.6107
Si ×1 at 0.9598 0.1345 0.8596
Si ×1 at 0.0972 0.9897 0.0444
Si ×1 at 0.0071 0.5568 0.2847
Si ×1 at 0.5303 0.6134 0.7252
Si ×1 at 0.7874 0.7219 0.9299
Si ×1 at 0.4971 0.3370 0.0539
Si ×1 at 0.2938 0.2489 0.5945
Si ×1 at 0.5265 0.5817 0.4261
Volume 264.0 Å³ per formula unit, formation energy 0.132 eV/atom

---

### Mg5Si6
Space group P1 (No. 1), 22 atoms in the conventional cell
Cell: a = 5.091 Å, b = 5.835 Å, c = 13.750 Å, α = 88.45 °, β = 89.69 °, γ = 89.88 °
Mg ×1 at 0.8338 0.0452 0.0015
Mg ×1 at 0.4561 0.8728 0.5629
Mg ×1 at 0.6434 0.4619 0.6822
Mg ×1 at 0.4840 0.8386 0.3341
Mg ×1 at 0.9813 0.5963 0.1196
Mg ×1 at 0.6129 0.9594 0.7786
Mg ×1 at 0.9848 0.0720 0.4376
Mg ×1 at 0.9418 0.0683 0.2137
Mg ×1 at 0.3577 0.7283 0.9510
Mg ×1 at 0.1101 0.2789 0.8052
Si ×1 at 0.3114 0.2111 0.0267
Si ×1 at 0.4684 0.8849 0.1366
Si ×1 at 0.4973 0.2613 0.4380
Si ×1 at 0.9472 0.0416 0.6354
Si ×1 at 0.8691 0.6634 0.8984
Si ×1 at 0.5036 0.4468 0.1502
Si ×1 at 0.9931 0.6863 0.3380
Si ×1 at 0.1961 0.3786 0.5747
Si ×1 at 0.5877 0.3342 0.8841
Si ×1 at 0.8130 0.5480 0.4874
Si ×1 at 0.2582 0.3697 0.2957
Si ×1 at 0.1416 0.7523 0.7447
Volume 204.2 Å³ per formula unit, formation energy 0.096 eV/atom

---

### Mg6Si5
Space group Cm (No. 8), 44 atoms in the conventional cell
Cell: a = 30.207 Å, b = 4.093 Å, c = 6.794 Å, β = 98.54 °
Mg ×2 at 0.5713 0.0000 0.6259
Mg ×2 at 0.3249 0.0000 0.7078
Mg ×2 at 0.2535 0.5000 0.4791
Mg ×2 at 0.4121 0.5000 0.9443
Mg ×2 at 0.5036 0.0000 0.2011
Mg ×2 at 0.1610 0.0000 0.4275
Mg ×2 at 0.2909 0.5000 0.9966
Mg ×2 at 0.3650 0.5000 0.4128
Mg ×2 at 0.5381 0.5000 0.9276
Mg ×2 at 0.1356 0.0000 0.8763
Mg ×2 at 0.0999 0.5000 0.1616
Mg ×2 at 0.4780 0.5000 0.5194
Si ×2 at 0.3564 0.0000 0.0918
Si ×2 at 0.3013 0.0000 0.3138
Si ×2 at 0.1856 0.5000 0.1158
Si ×2 at 0.5618 0.5000 0.3440
Si ×2 at 0.4103 0.0000 0.6445
Si ×2 at 0.2352 0.0000 0.7611
Si ×2 at 0.1828 0.5000 0.7249
Si ×2 at 0.4248 0.0000 0.3074
Si ×2 at 0.4860 0.0000 0.7998
Si ×2 at 0.2295 0.0000 0.1204
Volume 207.7 Å³ per formula unit, formation energy 0.036 eV/atom

---

### Mg4Si3
Space group P1 (No. 1), 14 atoms in the conventional cell
Cell: a = 5.227 Å, b = 7.574 Å, c = 8.167 Å, α = 64.68 °, β = 72.39 °, γ = 70.73 °
Mg ×1 at 0.5516 0.7057 0.7075
Mg ×1 at 0.0622 0.9415 0.9917
Mg ×1 at 0.8666 0.2865 0.6320
Mg ×1 at 0.5252 0.1842 0.4221
Mg ×1 at 0.1271 0.9049 0.4278
Mg ×1 at 0.4726 0.2199 0.0266
Mg ×1 at 0.2773 0.4547 0.6513
Mg ×1 at 0.6004 0.6654 0.1472
Si ×1 at 0.0199 0.3095 0.2717
Si ×1 at 0.1047 0.5743 0.3220
Si ×1 at 0.5617 0.0157 0.8005
Si ×1 at 0.7011 0.8578 0.3234
Si ×1 at 0.8949 0.3933 0.9669
Si ×1 at 0.9846 0.7369 0.8092
Volume 135.5 Å³ per formula unit, formation energy 0.031 eV/atom
'''

== Task ==
How many lines before this contain "the"?

== Answer ==
4